Nearly 2,000 years ago, people noticed a cluster of symptoms that included periodic bouts with cramps, chronic diarrhea, a particular skin rash and an inability to absorb nutrients. Science didn’t peg the problem to gluten until the 1960s.
It took another 40 years for broad public awareness of celiac disease, or gluten-intolerance, to arrive. The people we have to thank, oddly, are celebrities and their personal chefs — Gwyneth Paltrow, Elizabeth Hasselbeck and the baker who made Chelsea Clinton’s wedding cake.
What started as a celebrity ripple in 2009 (with Hasselbeck’s cookbook and Paltrow’s “cleanse”) became a trendy tidal wave by August of 2010 (with Clinton’s wedding and a fl ood of morning talk show segments).
The text is interrupted here by calculated results:
'''
**Dissociation curves, computed (gas phase, molecules kept rigid in the shapes that they have in contact, zero with the same shapes far apart, machine-learned potential, ±0.004 eV)**

FC[C@@H]1CCO1 and c1ccsc1 (thiophene), C···S

distance (Å): interaction energy (eV)
3.47: -0.092
3.67: -0.155
3.87: -0.170
4.07: -0.161
4.27: -0.143
4.57: -0.112
4.87: -0.085
5.37: -0.052
5.87: -0.033
6.87: -0.014
7.87: -0.007
9.87: -0.002

Cc1ccccc1 (toluene) and [SiH4], C···Si

3.20: -0.056
3.40: -0.108
3.60: -0.119
3.80: -0.112
4.00: -0.098
4.30: -0.075
4.60: -0.055
5.10: -0.032
5.60: -0.018
6.60: -0.008
7.60: -0.003
9.60: -0.001

CCC(=O)S and c1ccncc1 (pyridine), S···N

2.98: -0.130
3.18: -0.275
3.38: -0.308
3.58: -0.288
3.78: -0.249
4.08: -0.186
4.38: -0.134
4.88: -0.076
5.38: -0.043
6.38: -0.015
7.38: -0.005
9.38: 0.000


Geometry, calculated (gas phase, Å, at the energy minimum):

15
C5H8NP
H 1.584 0.206 0.766
C 1.444 0.620 -0.231
H -0.544 1.459 1.709
C -0.884 1.844 0.748
N 1.591 -2.621 -1.525
H -1.188 -2.872 0.037
H -2.012 -0.673 0.387
H -1.971 1.910 0.749
P -0.331 0.798 -0.658
C 0.613 -2.342 -0.969
C -0.607 -2.023 -0.295
H -0.489 2.849 0.608
H 1.955 -0.006 -0.958
C -1.045 -0.768 -0.098
H 1.884 1.617 -0.271

Structure: CP(C)/C=C\C#N

25
C10H12O3
C 0.804 -1.911 -2.763
C -1.734 0.661 0.764
H 1.236 -2.361 -1.870
H -4.061 0.911 0.104
H -2.332 0.920 1.628
H 1.934 1.608 3.995
C -0.131 0.005 -1.436
O 1.518 0.430 2.338
H 0.303 0.043 -3.523
C -0.362 0.474 0.920
C -2.297 0.516 -0.494
O -0.461 0.954 3.253
H -1.968 0.092 -2.560
C 0.195 0.649 2.287
H 3.147 0.387 3.518
H -0.187 -2.339 -2.906
H 1.639 -0.103 4.340
C 0.438 0.146 -0.170
H 1.501 0.007 -0.033
O -3.631 0.683 -0.723
H 1.422 -2.184 -3.618
C 0.718 -0.393 -2.613
C 2.090 0.593 3.639
H 1.720 0.020 -2.489
C -1.501 0.191 -1.589

Structure: CCc1cc(O)cc(C(=O)OC)c1

43
C14H24N2OSSi
H 0.383 -0.020 -3.512
H -1.478 3.970 -3.817
S 0.827 -1.744 -1.893
N -0.855 0.238 0.270
H -1.946 -0.244 4.109
C -0.123 -0.495 1.318
C -0.346 0.174 2.683
H 1.547 0.460 -1.301
H -2.564 0.319 -2.087
C -2.302 2.086 -3.329
H -2.530 -2.204 2.906
H -0.121 3.878 -1.698
H 0.319 -0.305 3.407
H 2.788 0.448 2.745
H -0.108 1.234 2.660
H -1.279 -0.348 -0.431
C -1.129 1.921 -1.413
H 1.842 -0.960 -3.932
C 0.828 -1.014 -3.540
H -2.974 -1.201 1.540
N -1.519 3.202 -3.174
C -2.178 -1.406 2.254
H 3.868 0.381 1.354
C -0.804 3.114 -2.019
C 2.284 -2.439 1.338
H -2.448 0.705 2.724
H 3.338 -2.568 1.085
C -0.500 1.478 -0.152
H 2.523 1.544 1.385
Si 1.720 -0.723 0.850
H 1.719 -3.216 0.822
O 0.302 2.184 0.452
H 2.182 -2.602 2.413
H -1.067 -2.341 0.582
C -0.888 -1.812 1.521
C -1.813 -0.122 3.035
H -0.292 -2.470 2.153
C -2.082 1.268 -2.251
C 1.862 -0.549 -1.023
H -2.946 1.971 -4.181
C 2.831 0.536 1.658
H 0.230 -1.657 -4.182
H 2.903 -0.672 -1.331

Structure: CSC[Si](C)(C)C1(NC(=O)c2cc[nH]c2)CCCC1

44
C12H21F3N4O4
N 0.267 -0.842 -0.680
H 1.540 -2.159 0.243
H 2.060 1.456 0.124
F -0.232 -0.312 5.899
H -0.304 -3.077 1.224
H 0.473 -1.474 -4.607
C 0.591 -1.208 -3.556
H -2.030 -2.930 -2.394
H 1.422 -1.803 -3.152
N -0.664 -1.432 -2.872
H -0.386 -3.546 -2.631
H 0.877 -0.162 -3.499
O -0.260 1.410 4.603
N 1.118 2.916 -0.969
H 0.947 -2.686 -1.323
O 0.602 1.911 2.494
H 2.285 4.036 -1.892
H -1.339 -3.027 -4.019
H -0.259 3.235 3.815
F 1.649 0.649 5.471
C 0.452 0.329 4.972
N -0.412 -3.008 0.223
F 0.669 -0.515 3.959
H -2.256 1.241 -0.113
C 0.652 -2.215 -0.392
C 1.126 1.910 -0.193
H -2.041 0.790 -2.519
C -0.178 1.354 0.324
H -0.323 1.155 -2.471
C -0.484 2.001 1.664
'''
When the wave washed ashore, though, it carried with it a lot of misinformation, hasty statements and wrong assumptions. Diagnosis of the disorder can seem a bit vague — some are pronounced gluten-intolerant after dramatic health improvements following a trial period of a gluten-free diet. While blood tests and intestinal biopsies offer more defi nitive proof, some people who swear they are gluten-intolerant fi nd those tests inconclusive. And though gluten-intolerance seems to affect women much more than men, there’s no good explanation for the difference. For those looking to use gluten-free as a weight loss tool, it’s not (strictly) true that going gluten-free will give you a fl at tummy and slimmer hips for swimsuit season.
The truth is this: Going gluten-free is a lifestyle in the same way joining a monastery is a lifestyle. It’s best undertaken by hardy folk after exhausting all other options.
— Source: Dr. Joseph Murray, |
…kind of. Gluten is a pair of proteins bound by a carbohydrate. It’s found in wheat, but also in barley and rye. And even in regular wheat fl our, there’s probably more of it than there used to be, says baker Joyce Bailey Vannoy.
“As former wheat farmers, we realize very much that the grain has changed over the years. Over the past 50 years, wheat has been developed to have more gluten because it has wonderful elasticity. You can roll out a pizza crust, if it is wheat, and you can roll it and fold it and stretch it. You can’t do that if it is made with gluten-free fl our.”
Because of these properties, gluten has become a popular texturizer and binder in food processing, so you can’t just cut out “wheat” or “grains” and be clear of gluten. Soy sauce has gluten. It’s in sausage — “You always put something in for a binder, to keep the juices and grease in,” says Vannoy. Canned soups and much natural fl avoring and coloring contain gluten, and it is found under a variety of names on ingredient lists, from “modifi ed food starch” to “malt syrup.”
“They add fl our in the oddest places,” says Jeanne Dickson of the North Idaho and Eastern Washington chapter of the Celiac Disease Foundation, “as a flowing agent — into salt, sometimes.”
Ask, “What has gluten?” and the list will stretch into the hall. It’s generally best to just ask, “What doesn’t?”
With a bunch of people searching for glutenfree menu items, prepared food purveyors have attempted to fi ll the niche, with sometimes limited effectiveness. Simply taking croutons off a salad does not confer gluten-free status. The process is much more complicated, because even the slightest contamination can wreak havoc for the gluten-intolerant, making them sick for days.
Vannoy began researching gluten-free baking when, ironically, her wheat-farming husband realized he was gluten-intolerant. Finding food that didn’t make her husband ill proved to be a challenge. “You just want a sandwich, just a sandwich…”
She started testing recipes — fi nding along the way that amaranth fl our tastes like dirt — until she found a formula that worked. “It looks like whole wheat — I call it faux wheat. It is not light and fl uffy like wheat bread, but you can make a sandwich or toast it or make French toast.” And thus was born Michlitch’s Spokane Gluten-Free Bakery.
“We are dedicated gluten-free,” Vannoy emphasizes. “We have absolutely no wheat fl our on the premises, or barley or rye. When we buy ingredients, we make sure they’re gluten-free. For example, we use a vinegar powder. But what does it come in on? If it was once a liquid ingredient, they have to spray it on something and dry it. Ours comes on maltodextrin, which is a corn powder. You have to know what that ingredient is.”
And it doesn’t come cheap. “The difference in the cost of the ingredients is kind of staggering. A loaf of bread costs about $7. It is just not cheap bread,” says Vannoy.
The bakery also offers coffee cake, muffins and seasoning for people to add to ground pork to make their own sausage.
People who cut the gluten because Posh Spice told them to may lose weight, but only because there’s just way, way less food to eat when you’re cutting out gluten.
There is a nutritional gain from some glutenfree foods, but going gluten-free isn’t like joining Weight Watchers. “Our pastas are high in fiber by comparison, so you’re getting more nutrients,” Dickson says, “but if you eat all the junk food, gluten-free or not, it’s still junk food.”
People who are diagnosed with celiac disease may actually gain weight after cutting gluten and allowing time for their digestive systems to heal. That’s because severe gluten intolerance makes it harder for the body to absorb nutrients.
And unlike those strict federal regulations governing the use of the word “organic,” there are no such federal standards for gluten free-ness. There’s not even a cool word like “organic” yet.
Gluten-free foods are already a $1.6 billion industry, and it’s expected to top $2.6 billion by next year. That’s a lot of commerce with very little regulation.
“They do have to label if it has wheat in it. However, there is no law that says you have to label barley or rye, which contain gluten,” says Vannoy.
And those with celiac disease complain that occasionally manufacturers will, without warning, add gluten to products whose labels they’ve scrutinized and found safe in the past.
In 2008, the Chicago Tribune looked into “Gluten Free” products marketed at kids. They surveyed products at Whole Foods — the high-end natural grocery chain you’d expect to be ahead of the curve — and found gluten levels ranging from 116 to 2,200 parts per million.
In August, the FDA announced it was in the final comment period to establish a new standard restricting “gluten-free” labeling to 20 parts per million — the threshold accepted in Europe as being non-disruptive to the digestive system. Until that happens, your “gluten-free” snack could have five to 100 times more gluten than it should.
As it stands, Dickson says, people with celiac always have to wonder: “Is it really gluten free? Is it celiac safe?”